Incidentalomas and Medical Malpractice
Medical malpractice comes in many flavors, including nursing errors and omissions, negligent hospitals, pharmacy errors, medication mix-ups, forgotten lab results, busy doctors entering wrong orders for the wrong patient, wrong site surgery, surgical errors, medical mistakes by inexperienced residents, and so on. It can be hard for a medical malpractice lawyer to keep track.
One area that resurfaces from time to time is a radiologist’s failure to identify or report an incidentaloma. Incidentalomas are radiological abnormalities that show up on CAT scans, x-rays, MRIs, or ultrasounds that are not the subject of the scan, but appear incidentally. For example, if an abdominal CT scan is ordered to evaluate a patient’s upper quadrant pain shows a large nodule in the lower lobe of the patient’s lung, this incidental finding is called an incidentaloma.
The prevalence of incidentalomas ranges from 2.7% to 43% depending upon the type of imaging, patient age, and skill of the radiologist. Not all incidentalomas require follow up. For example, tiny lung nodules are not deemed significant. However, all incidentalomas should be reported in the official radiology report. In addition, if the incidentaloma is “critical,” meaning representative of a significant abnormality, the radiologist has a responsibility to verbally make the ordering physician aware of the finding, in addition to reporting it in the official report.
(simulation data from elsewhere)
+++
Distorted molecules, calculated positions (Å) and forces (meV/Å, ±9). Atoms in the order of the SMILES, hydrogens last

CC(=O)C(=O)CCC(=O)C(C)=O

Energy above the relaxed shape: 275 meV

22
positions, forces
C -0.231 -0.625 3.741 -13 -29 -15
C -0.735 0.406 2.780 -34 57 9
O -1.087 1.520 3.096 -1 -18 -4
C -0.808 -0.008 1.304 51 -131 -96
O -0.596 -1.160 0.997 4 28 6
C -1.173 1.067 0.318 383 900 686
C -0.963 0.676 -1.090 -2372 -3922 -1031
C 0.418 0.299 -1.444 597 621 86
O 1.347 0.589 -0.724 460 -211 100
C 0.691 -0.375 -2.796 -235 -102 27
C 2.105 -0.785 -3.065 15 38 16
O -0.228 -0.534 -3.568 59 35 3
H -0.837 -1.527 3.670 0 13 0
H 0.784 -0.911 3.466 17 -3 -3
H -0.252 -0.223 4.748 -3 6 2
H -2.200 1.373 0.525 8 -8 -89
H -0.554 1.940 0.523 -47 85 358
H -1.384 1.330 -1.821 -133 762 -411
H -1.599 -0.317 -1.299 1250 1889 345
H 2.423 -1.505 -2.313 3 -3 10
H 2.764 0.077 -2.970 0 -15 -6
H 2.173 -1.217 -4.058 -10 8 6

C=C(C)CBOC(C)=O

Energy above the relaxed shape: 3393 meV

20
positions, forces
C -1.570 1.632 1.630 4480 -3060 3109
C -0.316 1.412 1.159 -968 -1099 1401
C 0.747 0.638 1.956 967 207 -3302
C 0.044 1.823 -0.195 5801 -2884 1535
B 0.195 0.733 -1.279 2524 -2473 -2535
O 0.055 -0.612 -1.020 189 540 2328
C 0.057 -1.721 -1.968 303 3606 7727
C 0.187 -2.893 -1.145 -2688 -6172 -2516
O -0.300 -1.346 -2.962 -1744 -630 -8303
H -2.231 2.135 1.088 -2911 1934 -1842
H -1.728 1.181 2.637 -599 767 -917
H 0.546 0.312 2.889 -1832 -1058 3011
H 1.604 1.229 2.168 834 1202 -273
H 1.228 -0.244 1.458 -911 686 -211
H 1.090 2.342 -0.141 -1369 -934 -290
H -0.493 2.517 -0.581 -3996 4770 -2195
H 0.801 0.798 -2.463 -1281 929 1746
H -0.008 -3.793 -2.061 945 2031 2712
H 1.126 -3.098 -0.661 153 323 120
H -0.747 -3.152 -0.460 2103 1316 -1301

CC(=O)O/N=C\P(C)C

Energy above the relaxed shape: 405 meV

19
positions, forces
C 1.305 2.410 -2.201 -296 -1325 1566
C 0.300 2.422 -0.992 2764 -457 -3287
O -0.089 3.437 -0.551 -1230 1505 1438
O -0.058 1.242 -0.491 -779 -874 708
N 0.496 0.100 -1.149 86 224 306
C 0.019 -0.950 -0.594 346 -31 -566
P -1.306 -1.112 0.618 -611 211 -542
C -0.665 -0.177 2.024 2112 -2664 1712
C -0.955 -2.827 1.089 95 -1049 549
H 2.250 1.908 -1.872 -797 477 -425
H 0.882 1.845 -3.023 73 -126 -66
H 1.462 3.422 -2.486 173 687 -80
H 0.434 -1.846 -1.053 -151 -14 49
H -0.669 0.858 1.864 -281 1305 -28
H 0.420 -0.520 2.252 -1511 705 -491
H -1.205 -0.527 2.934 -8 655 -634
H -1.605 -3.113 1.939 82 101 -611
H 0.068 -2.977 1.467 -152 87 -318
H -1.142 -3.521 0.234 84 580 722


Bond dissociation enthalpy by substituent, computed (isolated molecules, 298.15 K, ±1.9 kJ/mol)

substituent: molecule | product | bond dissociation enthalpy (kJ/mol)
hydroxy: C#CCCC(O)C#N | C#CCC[CH]O + [C]#N | 473
4-cyanophenyl: C#CCCC(C#N)c1ccc(C#N)cc1 | C#CCC[CH]c1ccc(C#N)cc1 + [C]#N | 446
isopropyl: C#CCCC(C#N)C(C)C | C#CCC[CH]C(C)C + [C]#N | 507
H: C#CCCCC#N | C#CCC[CH2] + [C]#N | 509
methylthio: C#CCCC(C#N)SC | C#CCC[CH]SC + [C]#N | 468
4-aminophenyl: C#CCCC(C#N)c1ccc(N)cc1 | C#CCC[CH]c1ccc(N)cc1 + [C]#N | 452

acetoxy: CC(=O)OCNS(=O)(=O)CCN | CC(=O)OCN[S](=O)=O + [CH2]CN | 311
dimethylamino: CN(C)CNS(=O)(=O)CCN | CN(C)CN[S](=O)=O + [CH2]CN | 315
nitro: NCCS(=O)(=O)NC[N+](=O)[O-] | [CH2]CN + O=[N+]([O-])CN[S](=O)=O | 322
methylthio: CSCNS(=O)(=O)CCN | CSCN[S](=O)=O + [CH2]CN | 318
amino: NCCS(=O)(=O)NCN | [CH2]CN + NCN[S](=O)=O | 317
acetamido: CC(=O)NCNS(=O)(=O)CCN | CC(=O)NCN[S](=O)=O + [CH2]CN | 320
aminomethyl: NCCNS(=O)(=O)CCN | NCCN[S](=O)=O + [CH2]CN | 313
+++
(end of the data)
Over-reporting of incidentalomas can also raise a problem in terms of unnecessary procedures and expensive tests. In 2017, 36 million MRI scans were performed in the U.S. At that rate, given the prevalence of incidental findings, the American College of Radiology (ACR) formed a task force to develop evidence based strategies for follow up on incidental findings.
The page is interrupted here by calculated results:
+++
**Calculated electron affinities of radicals (gas phase, 298.15 K, from a machine-learned potential, ±0.5 kcal/mol)**

radical: anion | electron affinity (kcal/mol)
O=C(O)[C](Cc1ccccc1)NC1SCCCC1C(=O)O: O=C(O)[C-](Cc1ccccc1)NC1SCCCC1C(=O)O | 37.6
O=C(O)[C]1CCCSC1NC(Cc1ccccc1)C(=O)O: O=C(O)[C-]1CCCSC1NC(Cc1ccccc1)C(=O)O | 47.4
CN(C)C1C[C](Br)C(=O)O1: CN(C)C1C[C-](Br)C(=O)O1 | 47.9
C=C[C](OC=N)S(C)(=O)=O: C=C[C-](OC=N)S(C)(=O)=O | 53.3
COC(O)([CH]C(=O)O)CS: COC(O)([CH-]C(=O)O)CS | 58.2
[CH2]S(=O)(=O)C(C=C)OC=N: C=CC(OC=N)S([CH2-])(=O)=O | 59.9
O=C(O)C(Cc1ccccc1)[N]C1SCCCC1C(=O)O: O=C(O)C(Cc1ccccc1)[N-]C1SCCCC1C(=O)O | 59.9
COC(O)(C[S])CC(=O)O: COC(O)(C[S-])CC(=O)O | 67.7
COc1nc(C([NH])=O)cs1: COc1nc(C([NH-])=O)cs1 | 69.5
Cc1cccc(S([NH])(=O)=O)c1: Cc1cccc(S([NH-])(=O)=O)c1 | 77.1
[O]C(=O)c1cccc(C=CCBr)c1: O=C([O-])c1cccc(C=CCBr)c1 | 87.5
COC(O)(CS)CC([O])=O: COC(O)(CS)CC(=O)[O-] | 93.8
[O]C(=O)C1CCCSC1NC(Cc1ccccc1)C(=O)O: O=C(O)C(Cc1ccccc1)NC1SCCCC1C(=O)[O-] | 100.7
+++
To date, the ACR has addressed incidental findings on abdominal and pelvic CT and MRI scans for the following topics: adrenal gland, vascular, spleen, lymph nodes, gallbladder, thyroid, liver, pancreas, kidney masses, the pituitary gland and the chest (thoracic). A recent book, Theime, Incidental Findings in Neuroimaging and their Management, addresses incidental findings on brain imaging. With the exception of pituitary gland masses, the ACR has not yet addressed this important area.
+++
Electron affinities of radicals, calculated (gas phase, 298.15 K, from a machine-learned potential, ±0.02 eV):

{"radical": "CSC(=O)C(=O)[CH]F", "anion": "CSC(=O)C(=O)[CH-]F", "electron_affinity_ev": 2.570}
{"radical": "CSC(=O)C(=O)[CH]c1ccccc1", "anion": "CSC(=O)C(=O)[CH-]c1ccccc1", "electron_affinity_ev": 2.662}

* * *

**Enthalpies of homolysis (calculated, gas phase, 298.15 K, ±0.019 eV)**

Cc1ccc(CN=C=O)cc1

bond: radicals formed, enthalpy of homolysis (eV)
C-H: Cc1c[c]c(CN=C=O)cc1 + [H] (hydrogen atom), 4.893
C-H: Cc1[c]cc(CN=C=O)cc1 + [H] (hydrogen atom), 4.888
C-C: [CH3] (methyl radical) + O=C=NCc1cc[c]cc1, 4.497
C-C: Cc1cc[c]cc1 + [CH2]N=C=O, 4.184
C-H: [CH2]c1ccc(CN=C=O)cc1 + [H] (hydrogen atom), 3.887
C-H: Cc1ccc([CH]N=C=O)cc1 + [H] (hydrogen atom), 3.542
C-N: [CH2]c1ccc(C)cc1 + [N]=C=O, 3.412

N#CCN=C=O

C-C: [C]#N + [CH2]N=C=O, 4.686
C-H: N#C[CH]N=C=O + [H] (hydrogen atom), 3.721
C-N: [CH2]C#N + [N]=C=O, 3.395

NC(=O)CN=C=O

N-H: [NH]C(=O)CN=C=O + [H] (hydrogen atom), 4.951
C-N: [NH2] (amino radical) + O=[C]CN=C=O, 4.330
C-N: [CH2]C(N)=O + [N]=C=O, 3.811
C-H: NC(=O)[CH]N=C=O + [H] (hydrogen atom), 3.721
C-C: N[C]=O + [CH2]N=C=O, 3.507

NCCN=C=O

N-H: [NH]CCN=C=O + [H] (hydrogen atom), 4.395
C-N: [CH2]CN + [N]=C=O, 4.055
C-H: NC[CH]N=C=O + [H] (hydrogen atom), 4.020
C-H: N[CH]CN=C=O + [H] (hydrogen atom), 4.009
C-N: [NH2] (amino radical) + [CH2]CN=C=O, 3.815
C-C: [CH2]N + [CH2]N=C=O, 3.386

NCN=C=O

N-H: [NH]CN=C=O + [H] (hydrogen atom), 4.451
C-H: N[CH]N=C=O + [H] (hydrogen atom), 3.909
C-N: [CH2]N + [N]=C=O, 3.783
C-N: [NH2] (amino radical) + [CH2]N=C=O, 3.582

O=C=NCC1CO1

C-H: O=C=NCC1[CH]O1 + [H] (hydrogen atom), 4.535
C-H: O=C=NC[C]1CO1 + [H] (hydrogen atom), 4.473
C-H: O=C=N[CH]C1CO1 + [H] (hydrogen atom), 3.928
C-C: [CH2]N=C=O + [CH]1CO1, 3.911
C-N: [N]=C=O + [CH2]C1CO1, 3.874

* * *

**Isomers (calculated, isolated molecules, 298.15 K, machine-learned potential, ±0.2 kcal/mol)**

**C13H18N2OS**

| isomer | ΔH relative to the lowest isomer listed (kcal/mol) |
| --- | --- |
| O/N=C/c1cc(SC2CCCCCC2)ccn1 | 0.0 |
| O/N=C\c1cc(SC2CCCCCC2)ccn1 | 0.8 |

**C8H13N**

| isomer | ΔH relative to the lowest isomer listed (kcal/mol) |
| --- | --- |
| C=CC/C(=N\C)C1CC1 | 0.0 |
| C=CC/C(=N/C)C1CC1 | 1.7 |

**C8H12OS**

| isomer | ΔH relative to the lowest isomer listed (kcal/mol) |
| --- | --- |
| C1CC[C@@]23S[C@@H]2OC[C@H]3C1 | 0.0 |
| C1CC[C@@]23S[C@@H]2OC[C@@H]3C1 | 1.5 |

**C5H4BrN**

| isomer | ΔH relative to the lowest isomer listed (kcal/mol) |
| --- | --- |
| Brc1ccncc1 | 0.0 |
| 3-bromopyridine (Brc1cccnc1) | 0.5 |
| N#CCCC#CBr | 47.9 |
+++
Skilled lawyers, like medical negligence lawyers from Mishkind Kulwicki Law Co, L.P.A., know that it is important to keep updated on the ACR’s progress in evaluating the appropriate management of incidentalomas. With improving imaging techniques, the rate of incidental findings is bound to increase, resulting in many opportunities to find cancerous and infectious masses early on. With both cancer and infection, early diagnosis is critical to prompt and thorough treatment at an early, curable stage. A delay in diagnosis or a delayed treatment can result in progression of cancer to an advanced or terminal stage that is incurable. Likewise, delayed diagnosis or a delay in treatment of infection can result in progression of an early local infection to sepsis, septic shock, multiorgan failure, and death. The topic of incidentalomas will continue to be a source of interest to medical malpractice attorneys and radiologists for the indefinite future.